Wooden Monument Designed to Renew Tsunami Lessons across Time in Coastal Japan Town

The Yomiuri Shimbun
Tadayoshi Oguni, right, a resident of the Ando district in Otsuchi, Iwate Prefecture, stands next to a wooden monument talking to students of Otsuchi High School.

OTSUCHI, Iwate — A wooden monument that conveys lessons from the Great East Japan Earthquake will be replaced with a new one on March 10 in the Ando district of Otsuchi, Iwate Prefecture, the day before the 10th anniversary of the quake, which generated a tsunami that devastated the area.

The article is interrupted here by numbers from a calculation:
+++
Relaxed crystal structures (calculated, machine-learned potential, ±5 kJ/mol per atom)

### Na2H15AsO11
Space group P2_1/c (No. 14), 116 atoms in the conventional cell
Cell: a = 9.363 Å, b = 10.862 Å, c = 13.402 Å, β = 128.59 °
Na ×4; neighbours 6 O at 2.33–2.44 Å
Na ×4; neighbours 6 O at 2.33–2.45 Å
As ×4; neighbours 4 O at 1.67–1.74 Å
H ×4; neighbours 1 O at 0.99 Å
H ×4; neighbours 1 O at 0.98 Å
H ×4; neighbours 1 O at 0.97 Å
H ×4; neighbours 1 O at 0.98 Å
H ×4; neighbours 1 O at 0.98 Å
H ×4; neighbours 1 O at 0.97 Å
H ×4; neighbours 1 O at 0.97 Å
H ×4; neighbours 1 O at 0.97 Å
H ×4; neighbours 1 O at 0.97 Å
H ×4; neighbours 1 O at 0.98 Å
H ×4; neighbours 1 O at 0.98 Å
H ×4; neighbours 1 O at 0.98 Å
H ×4; neighbours 1 O at 0.98 Å
H ×4; neighbours 1 O at 0.98 Å
H ×4; neighbours 1 O at 0.97 Å
O ×4; neighbours 2 H at 0.97 Å, 2 Na at 2.41–2.43 Å
O ×4; neighbours 2 H at 0.98 Å, 1 Na at 2.33 Å
O ×4; neighbours 2 H at 0.98 Å, 1 Na at 2.35 Å
O ×4; neighbours 1 As at 1.67 Å
O ×4; neighbours 1 As at 1.68 Å
O ×4; neighbours 1 As at 1.67 Å
O ×4; neighbours 1 H at 0.99 Å, 1 As at 1.74 Å
O ×4; neighbours 2 H at 0.97 Å, 2 Na at 2.33–2.40 Å
O ×4; neighbours 2 H at 0.98 Å, 2 Na at 2.43–2.45 Å
O ×4; neighbours 2 H at 0.97 Å, 2 Na at 2.39–2.44 Å
O ×4; neighbours 2 H at 0.97 Å, 2 Na at 2.35–2.37 Å
Volume 266.3 Å³ per formula unit, formation energy -3665 kJ/mol

### MgCu2Al4O8
Space group Imm2 (No. 44), 30 atoms in the conventional cell
Cell: a = 5.622 Å, b = 5.735 Å, c = 9.085 Å
Mg ×2; neighbours 4 O at 1.91–2.08 Å
Al ×4; neighbours 6 O at 1.86–2.11 Å
Al ×4; neighbours 5 O at 1.82–1.90 Å
Cu ×2; neighbours 4 O at 2.07 Å
Cu ×2; neighbours 4 O at 1.88–2.14 Å
O ×4; neighbours 2 Al at 1.86 Å, 1 Cu at 1.88 Å, 1 Mg at 2.08 Å
O ×4; neighbours 3 Al at 1.90–1.97 Å, 2 Cu at 2.07–2.14 Å
O ×4; neighbours 3 Al at 1.82–1.93 Å, 1 Cu at 2.09 Å
O ×4; neighbours 3 Al at 1.89–2.11 Å, 1 Mg at 1.91 Å
Volume 146.5 Å³ per formula unit, formation energy -3755 kJ/mol

### Li3La8Cr3Ti9O36
Space group P1 (No. 1), 59 atoms in the conventional cell
Cell: a = 5.428 Å, b = 5.525 Å, c = 22.912 Å, α = 89.90 °, β = 89.85 °, γ = 89.87 °
Li ×1; neighbours 5 O at 2.12–2.33 Å
Li ×1; neighbours 5 O at 2.09–2.37 Å
Li ×1; neighbours 5 O at 2.12–2.22 Å
La ×1; neighbours 12 O at 2.43–3.13 Å
La ×1; neighbours 12 O at 2.42–3.11 Å
La ×1; neighbours 12 O at 2.40–3.13 Å
La ×1; neighbours 12 O at 2.41–3.20 Å
La ×1; neighbours 12 O at 2.30–3.22 Å
La ×1; neighbours 12 O at 2.34–3.19 Å
La ×1; neighbours 12 O at 2.32–3.20 Å
La ×1; neighbours 12 O at 2.43–3.19 Å
Ti ×1; neighbours 6 O at 1.85–2.10 Å
Ti ×1; neighbours 6 O at 1.83–2.09 Å
Ti ×1; neighbours 6 O at 1.85–2.09 Å
Ti ×1; neighbours 6 O at 1.82–2.06 Å
Ti ×1; neighbours 6 O at 1.86–2.03 Å
Ti ×1; neighbours 6 O at 1.85–2.09 Å
Ti ×1; neighbours 6 O at 1.85–2.08 Å
Ti ×1; neighbours 6 O at 1.82–2.07 Å
Ti ×1; neighbours 6 O at 1.87–2.04 Å
Cr ×1; neighbours 6 O at 1.96 Å
Cr ×1; neighbours 6 O at 1.95–1.99 Å
Cr ×1; neighbours 6 O at 1.96–1.98 Å
O ×1; neighbours 2 Ti at 1.90–1.94 Å, 1 Li at 2.33 Å, 2 La at 2.69–2.76 Å
O ×1; neighbours 2 Ti at 1.82–1.98 Å, 2 La at 2.73 Å
O ×1; neighbours 1 Cr at 1.98 Å, 1 Ti at 2.03 Å, 4 La at 2.43–3.11 Å
O ×1; neighbours 2 Ti at 1.85–2.09 Å, 1 Li at 2.14 Å, 2 La at 2.58–2.88 Å
O ×1; neighbours 1 Ti at 1.92 Å, 1 Cr at 1.98 Å, 1 Li at 2.37 Å, 3 La at 2.51–3.01 Å
O ×1; neighbours 2 Ti at 1.85–2.08 Å, 1 Li at 2.15 Å, 2 La at 2.55–2.90 Å
O ×1; neighbours 2 Ti at 1.87–2.09 Å, 1 Li at 2.15 Å, 2 La at 2.57–2.77 Å
+++

Local high school students had the idea to use an impermanent material so that memories of the disaster can be renewed every four years when the wooden tablet is replaced. The students said they want to pass down the wishes of previous students through this monument.

A memorial service for tsunami victims will be held in front of the monument on March 11.

The first wooden monument was erected on March 11, 2013, two years after the earthquake. Students at Otsuchi High School proposed the idea to residents of the district, saying that a stone monument would eventually become a routine part of the landscape, going unnoticed by everyone.

The act of regularly replacing a wooden monument is itself an inheritance. The students’ passion on this point led the residents to choose such a monument.

The disaster took the lives of about 220 residents, or more than 10% of the population of the Ando district. Some died in the tsunami after deciding not to evacuate on the assumption that it wouldn’t reach that far inland, or when they returned to their houses to save their valuables.

Based on the lessons learned, a statement reading “Don’t go back, but climb a hill when a big earthquake comes” was inscribed on the monument.

The 1.6-meter-high wooden monument was set up with donations at a point 12.5 meters above sea level, where the tsunami reached. When it was replaced on March 11, 2017, the words on the front were the same, but statements were added on the sides: “If you want to save someone, save your own precious life first,” and “Be thankful for everyday life.”

'''
Relaxed crystal structure (calculated, ±0.03 eV per atom)

### Ag2Cr3TaS8
Space group P-1 (No. 2), 28 atoms in the conventional cell
Cell: a = 6.162 Å, b = 7.196 Å, c = 12.020 Å, α = 97.59 °, β = 104.12 °, γ = 91.19 °
Ta ×2 at 0.0606 0.3414 0.7275; neighbours 6 S at 2.26–3.17 Å
Cr ×2 at 0.7522 0.1179 0.0149; neighbours 6 S at 2.34–2.64 Å
Cr ×2 at 0.3881 0.4177 0.2483; neighbours 6 S at 2.32–2.63 Å
Cr ×2 at 0.3696 0.9325 0.2532; neighbours 6 S at 2.30–2.47 Å
Ag ×2 at 0.0897 0.7776 0.6276; neighbours 4 S at 2.38–3.09 Å
Ag ×2 at 0.7025 0.6160 0.0077; neighbours 6 S at 2.54–2.82 Å
S ×2 at 0.8434 0.3425 0.8736; neighbours 1 Ta at 2.45 Å, 3 Cr at 2.47–2.64 Å, 2 Ag at 2.67–2.80 Å
S ×2 at 0.8524 0.8689 0.8782; neighbours 4 Cr at 2.45–2.59 Å, 1 Ag at 2.82 Å
S ×2 at 0.5248 0.2035 0.3730; neighbours 2 Cr at 2.30–2.32 Å, 1 Ag at 2.38 Å
S ×2 at 0.6111 0.7002 0.3480; neighbours 1 Ta at 2.42 Å, 2 Cr at 2.43–2.47 Å
S ×2 at 0.8872 0.0638 0.6258; neighbours 1 Ta at 2.29 Å, 1 Cr at 2.39 Å, 1 Ag at 2.43 Å
S ×2 at 0.8284 0.5129 0.6095; neighbours 1 Ta at 2.26 Å, 1 Cr at 2.42 Å, 1 Ag at 2.42 Å
S ×2 at 0.6110 0.9148 0.1206; neighbours 3 Cr at 2.34–2.43 Å, 1 Ag at 2.54 Å, 1 Ta at 3.17 Å
S ×2 at 0.6836 0.3782 0.1479; neighbours 2 Cr at 2.41 Å, 3 Ag at 2.57–3.09 Å, 1 Ta at 2.59 Å
Volume 255.8 Å³ per formula unit, formation energy -9.19 eV per formula unit
'''

This time, the high school students and the residents discussed changing the statements on the sides to “Daily preparation will make you smile,” and “Live for the future, while carrying the feelings of those who will not return,” expressed in the local dialect.

A 17-year-old student at the high school saw his grandparents’ house in the district lost due to the tsunami.

“We thought of including the word ‘preparation’ because we never know when an earthquake will occur. I hope these statements are carried over,” he said.

-- numbers from a calculation --
/*
## Relaxed crystal structure (computed, ±3 kJ/mol per atom)

### CuTb2TiO6
Space group P-6m2 (No. 187), 10 atoms in the conventional cell
Cell: a = 3.655 Å, c = 10.981 Å
Tb ×2 at 0.3333 0.6667 0.7231
Ti ×1 at 0.6667 0.3333 0.0000
Cu ×1 at 0.0000 0.0000 0.5000
O ×2 at 0.6667 0.3333 0.8330
O ×2 at 0.0000 0.0000 0.3289
O ×1 at 0.3333 0.6667 0.0000
O ×1 at 0.3333 0.6667 0.5000
Volume 127.0 Å³ per formula unit, formation energy -2861 kJ/mol
*/
-- end --

Tadayoshi Oguni, 80, who has been involved with setting up the monument, said: “The students came up with good messages. We’ll keep replacing it so the lessons don’t fade.”